This is our little story of Lucky the Kotare – by Sara Joyce
Next comes simulation data. The text continues afterwards.
Relaxed crystal structures (calculated, from a machine-learned potential, ±0.03 eV/atom)

Na6Ga4Si3S3O24
Space group P1 (No. 1), 120 atoms in the conventional cell
Cell: a = 8.650 Å, b = 8.696 Å, c = 21.512 Å, α = 88.48 °, β = 89.65 °, γ = 61.34 °
Na: neighbours 6 to 9 O at 2.24–3.03 Å
Ga: neighbours 4 to 6 O at 1.79–2.33 Å
Si: neighbours 4 O at 1.59–1.68 Å
S: neighbours 4 O at 1.44–1.51 Å
O: neighbours 0 to 1 Si at 1.59–1.68 Å, 0 to 1 Ga at 1.79–2.33 Å, 0 to 4 Na at 2.24–3.03 Å, 0 to 1 S at 1.44–1.51 Å
Volume 473.1 Å³ per formula unit, formation energy -2.255 eV/atom

---

Na2Ga4Sn4Si3S9O48
Space group P1 (No. 1), 210 atoms in the conventional cell
Cell: a = 8.352 Å, b = 14.436 Å, c = 22.221 Å, α = 89.55 °, β = 89.49 °, γ = 89.83 °
Na: neighbours 5 to 7 O at 2.23–3.00 Å
Ga: neighbours 5 to 6 O at 1.76–2.29 Å
Si: neighbours 4 O at 1.58–1.66 Å
Sn: neighbours 6 O at 1.88–2.28 Å
S: neighbours 4 O at 1.43–1.50 Å
O: neighbours 0 to 1 Si at 1.58–1.66 Å, 0 to 1 Ga at 1.76–2.29 Å, 0 to 2 Na at 2.23–3.00 Å, 0 to 1 Sn at 1.88–2.28 Å, 0 to 1 S at 1.43–1.50 Å
Volume 893.1 Å³ per formula unit, formation energy -1.896 eV/atom

---

Na10Ga4Sn4Si7S5O48
Space group P1 (No. 1), 234 atoms in the conventional cell
Cell: a = 8.688 Å, b = 15.156 Å, c = 21.905 Å, α = 89.64 °, β = 89.44 °, γ = 89.84 °
Na: neighbours 5 to 8 O at 2.20–3.04 Å
Ga: neighbours 5 to 6 O at 1.81–2.32 Å
Si: neighbours 4 O at 1.58–1.67 Å
Sn: neighbours 6 O at 1.90–2.23 Å
S: neighbours 4 O at 1.42–1.50 Å
O: neighbours 0 to 1 S at 1.42–1.50 Å, 0 to 1 Ga at 1.81–2.32 Å, 0 to 3 Na at 2.20–3.04 Å, 0 to 1 Si at 1.58–1.67 Å, 0 to 1 Sn at 1.90–2.23 Å
Volume 961.4 Å³ per formula unit, formation energy -2.246 eV/atom

---

Na6Ga2Ta6Si9S3O48
Space group P1 (No. 1), 222 atoms in the conventional cell
Cell: a = 8.769 Å, b = 15.166 Å, c = 22.051 Å, α = 90.25 °, β = 90.03 °, γ = 90.01 °
Na: neighbours 6 to 8 O at 2.25–3.04 Å
Ta: neighbours 6 O at 1.84–2.27 Å
Ga: neighbours 4 to 6 O at 1.80–2.23 Å
Si: neighbours 4 O at 1.57–1.67 Å
S: neighbours 4 O at 1.44–1.52 Å
O: neighbours 0 to 1 Si at 1.57–1.67 Å, 0 to 1 Ta at 1.84–2.27 Å, 0 to 1 S at 1.44–1.52 Å, 0 to 1 Ga at 1.80–2.23 Å, 0 to 3 Na at 2.25–3.04 Å
Volume 977.5 Å³ per formula unit, formation energy -2.692 eV/atom

---

Na8Ga3TaSi5SO24
Space group P1 (No. 1), 126 atoms in the conventional cell
Cell: a = 8.883 Å, b = 8.895 Å, c = 21.476 Å, α = 89.11 °, β = 89.36 °, γ = 60.06 °
Na: neighbours 6 to 9 O at 2.23–3.04 Å
Ta: neighbours 6 O at 1.86–2.21 Å
Ga: neighbours 4 to 6 O at 1.81–2.30 Å
Si: neighbours 4 O at 1.59–1.68 Å
S: neighbours 4 O at 1.45–1.51 Å
O: neighbours 0 to 1 Si at 1.59–1.68 Å, 0 to 1 Ga at 1.81–2.30 Å, 1 to 4 Na at 2.23–3.04 Å, 0 to 1 S at 1.45–1.51 Å, 0 to 1 Ta at 1.86–2.21 Å
Volume 490.0 Å³ per formula unit, formation energy -2.579 eV/atom

---

Na2Ga2Ta2Si3S3O24
Space group P1 (No. 1), 108 atoms in the conventional cell
Cell: a = 8.518 Å, b = 8.538 Å, c = 22.230 Å, α = 88.89 °, β = 89.83 °, γ = 60.43 °
Na: neighbours 5 to 7 O at 2.23–3.03 Å
Ta: neighbours 6 O at 1.82–2.26 Å
Ga: neighbours 5 to 6 O at 1.79–2.29 Å
Si: neighbours 4 O at 1.56–1.69 Å
S: neighbours 4 O at 1.42–1.53 Å
O: neighbours 0 to 1 Si at 1.56–1.69 Å, 0 to 1 Ga at 1.79–2.29 Å, 0 to 1 S at 1.42–1.53 Å, 0 to 1 Na at 2.23–3.03 Å, 0 to 1 Ta at 1.82–2.26 Å
Volume 468.6 Å³ per formula unit, formation energy -2.364 eV/atom

* * *

Lowest-energy products of mixtures of solids, 0 K (computed, from a machine-learned potential)

Ag2O + ThO2: no products of lower energy found
How do you nurture a skinny, half-dead, freshly hatched bird that has been tossed out of his nest?
The lone survivor. His siblings scattered dead around him.
Walking along a track in Northland, I heard a plaintive cry. It sounded like a kitten. It was a ‘barely sound’ and I was chatting, so I walked on. When I returned past the same spot I could still hear the distressed noise, and decided to investigate.
Pasted in at this point: simulation data
+++
# Relaxed crystal structure (computed, ±0.03 eV per atom)

ReC5AsNSO5F7
Space group P2_12_12_1 (No. 19), 84 atoms in the conventional cell
Cell: a = 6.618 Å, b = 11.108 Å, c = 17.337 Å
Re ×4 at 0.2657 0.9645 0.1292; neighbours 5 C at 1.97–2.03 Å, 1 N at 2.09 Å
As ×4 at 0.2832 0.5023 0.6330; neighbours 6 F at 1.72 Å
C ×4 at 0.3507 0.8982 0.6926; neighbours 1 O at 1.13 Å, 1 Re at 2.03 Å
C ×4 at 0.0326 0.4488 0.8724; neighbours 1 O at 1.13 Å, 1 Re at 2.01 Å
C ×4 at 0.3353 0.8738 0.2232; neighbours 1 O at 1.14 Å, 1 Re at 1.97 Å
C ×4 at 0.0068 0.3812 0.3725; neighbours 1 O at 1.13 Å, 1 Re at 2.03 Å
C ×4 at 0.3886 0.8311 0.0648; neighbours 1 O at 1.13 Å, 1 Re at 2.03 Å
S ×4 at 0.7052 0.3675 0.0375; neighbours 1 N at 1.44 Å, 1 F at 1.63 Å
N ×4 at 0.8125 0.5524 0.4728; neighbours 1 S at 1.44 Å, 1 Re at 2.09 Å
O ×4 at 0.4611 0.7581 0.0287; neighbours 1 C at 1.13 Å
O ×4 at 0.4114 0.8201 0.7271; neighbours 1 C at 1.13 Å
O ×4 at 0.6815 0.1014 0.1253; neighbours 1 C at 1.13 Å
O ×4 at 0.1268 0.1822 0.7762; neighbours 1 C at 1.14 Å
O ×4 at 0.8405 0.8355 0.1270; neighbours 1 C at 1.13 Å
F ×4 at 0.6653 0.8517 0.8539; neighbours 1 As at 1.72 Å
F ×4 at 0.9694 0.9679 0.8762; neighbours 1 As at 1.72 Å
F ×4 at 0.5991 0.7219 0.5324; neighbours 1 S at 1.63 Å
F ×4 at 0.5373 0.5350 0.6444; neighbours 1 As at 1.73 Å
F ×4 at 0.2703 0.3477 0.1182; neighbours 1 As at 1.72 Å
F ×4 at 0.3199 0.4849 0.5350; neighbours 1 As at 1.73 Å
F ×4 at 0.7518 0.9796 0.2689; neighbours 1 As at 1.73 Å
Volume 318.6 Å³ per formula unit, formation energy -27.29 eV per formula unit

* * *

# Relaxed crystal structures (±0.7 kcal/mol per atom)

### Pb5Nd2F16
Space group R3m (No. 160), 69 atoms in the conventional cell
Cell: a = 4.095 Å, c = 71.946 Å
Nd ×3 at 0.0000 0.0000 0.6987; neighbours 11 F at 2.32–2.68 Å
Nd ×3 at 0.6667 0.3333 0.7484; neighbours 11 F at 2.32–2.68 Å
Pb ×3 at 0.0000 0.0000 0.7969; neighbours 8 F at 2.36–2.68 Å
Pb ×3 at 0.6667 0.3333 0.5123; neighbours 8 F at 2.45–2.69 Å
Pb ×3 at 0.0000 0.0000 0.5595; neighbours 7 F at 2.44–2.55 Å
Pb ×3 at 0.6667 0.3333 0.6506; neighbours 7 F at 2.32–2.60 Å
Pb ×3 at 0.3333 0.6667 0.6054; neighbours 8 F at 2.53–2.63 Å
F ×3 at 0.0000 0.0000 0.5257; neighbours 4 Pb at 2.44–2.55 Å
F ×3 at 0.3333 0.6667 0.5008; neighbours 4 Pb at 2.51–2.68 Å
F ×3 at 0.3333 0.6667 0.5695; neighbours 4 Pb at 2.47–2.58 Å
F ×3 at 0.6667 0.3333 0.5464; neighbours 4 Pb at 2.45–2.55 Å
F ×3 at 0.6667 0.3333 0.5931; neighbours 3 Pb at 2.53 Å
F ×3 at 0.0000 0.0000 0.6180; neighbours 3 Pb at 2.53 Å
F ×3 at 0.0000 0.0000 0.6657; neighbours 1 Nd at 2.37 Å, 3 Pb at 2.60 Å
F ×3 at 0.3333 0.6667 0.6420; neighbours 4 Pb at 2.45–2.63 Å
F ×3 at 0.6667 0.3333 0.7162; neighbours 4 Nd at 2.32–2.68 Å
F ×3 at 0.3333 0.6667 0.6988; neighbours 3 Nd at 2.36 Å
F ×3 at 0.6667 0.3333 0.6828; neighbours 1 Pb at 2.32 Å, 3 Nd at 2.63 Å
F ×3 at 0.0000 0.0000 0.7641; neighbours 1 Pb at 2.36 Å, 3 Nd at 2.62 Å
F ×3 at 0.0000 0.0000 0.7309; neighbours 4 Nd at 2.32–2.68 Å
F ×3 at 0.3333 0.6667 0.7484; neighbours 3 Nd at 2.36 Å
F ×3 at 0.6667 0.3333 0.4750; neighbours 4 Pb at 2.50–2.69 Å
F ×3 at 0.6667 0.3333 0.7822; neighbours 1 Nd at 2.43 Å, 3 Pb at 2.59 Å
Volume 348.1 Å³ per formula unit, formation energy -1599 kcal/mol

### Bi12BO20
Space group C2 (No. 5), 66 atoms in the conventional cell
Cell: a = 14.101 Å, b = 10.014 Å, c = 9.960 Å, β = 134.80 °
Bi ×4 at 0.0098 0.3038 0.3384; neighbours 5 O at 2.07–2.78 Å
Bi ×4 at 0.6661 0.4833 0.9745; neighbours 5 O at 2.07–2.70 Å
+++
(end of the data)

The track was edged by a sandy cliff, and in the cliff was a hole with a nest and naked little birds were scattered down the cliff and onto the track. It was a sorry sight. Maybe rats or possums had disturbed the nest. One bird was still alive.
We wrapped him in a t-shirt and took him home.
So, how do you nurture such a vulnerable little creature? How do you do him more good than harm?
A light for heat
A cosy box
A dropper for liquid
And…? Worms?? Surely that’s the classic ‘bird diet’?

What sort of bird was he? Well, he had a rather long beak, especially in comparison to his skinny frame! We guessed he was a Kingfisher. My goodness, he probably eats fish!!
It was rather like having a newborn in the family again. Which, of course, he was! I fed him through the night with live worms from the garden (which was starting to look like an archeological dig!) that he gobbled voraciously. After a while, that beak of his became quite snappy and sharp. A fishing net was made out of Grandma’s net curtains and we fished in the rock pools at low tide. This was a welcome change in the diet and our little bird began to show his beautiful feathers of teal. What a metamorphosis from skin and bone to nature’s beauty.
We had to travel back to Auckland and that was quite a journey. Four hours in car with a bird that needed constant attention. In Whangarei, we stopped at a cafe with our little squawking box and the owners came and fed him morsels.
It was becoming apparent that our little Kotare needed expert attention so, with a heavy heart, we gave him to Sylvia Durant better known as the ‘Bird Lady’. What a wonderful saviour for all our lost and wounded birds. She scooped him up and immediately administered to him whatever food and liquid he needed.
The legacy of ‘our bird’ lives on. We named him Lucky (of course) and each time we spot a Kingfisher we always say “Hi Lucky!”
This is why the Kotare has a very special place in our hearts.
We are sponsors of this year’s NZ Bird of the Year competition. You can vote for your favourite bird when voting opens on October 18, 2021 at